Input:
~~~
## Electron affinities of radicals, calculated (isolated molecules, 298.15 K, from a machine-learned potential, ±0.02 eV)

radical	anion	electron affinity (eV)
C[Si](C)(C)C1NCC2[N]CCC2O1	C[Si](C)(C)C1NCC2[N-]CCC2O1	0.989
C[Si](C)(C)C1[N]CC2NCCC2O1	C[Si](C)(C)C1[N-]CC2NCCC2O1	1.438
COCNC(=O)[CH]c1ccccc1	COCNC(=O)[CH-]c1ccccc1	2.009
COC[N]C(=O)Cc1ccccc1	COC[N-]C(=O)Cc1ccccc1	3.009
~~~

To do:
Which lines further up have "Electron" in them? List them unchanged.

Result:
## Electron affinities of radicals, calculated (isolated molecules, 298.15 K, from a machine-learned potential, ±0.02 eV)

What happened at Christchurch Hospital on the day of the mosque shooting
11 Jul 2019

David Meates MNZM, Chief Executive, Canterbury DHB has led a workforce through some of the most extraordinary challenges imaginable.
He has been in a CEO Executive Learning Set facilitated by Kevin Hardy at different times over the past few years. Kevin spoke with David about some of the extraordinary challenges, one of which is etched in all of our minds – 15 March 2019, the day of the Christchurch mosque shooting.
David shares a video of how exceptional the Christchurch Emergency Department team are in responding to the tragedy that unfolded that day. Team members share truly inspiring stories.
What happened at Christchurch Hospital on the day of the mosque shooting?

Kevin: Canterbury DHB has been through challenging times. What have you learnt about leadership as a result?
Canterbury has been through a lot over the past 8 years and the Canterbury Health system has had to respond in extraordinary ways.
- 4 September, 2010, Mag 7.1 earthquake
- 22 February 2011, Mag 6.3 earthquake
- 13 June 2011, Mag 6.4 earthquake
- 23 December 2011, Mag 6.0 earthquake
- 2013 and 2014, Several Serious Floods
- 14 February 2016, Mag 5.7 earthquake
- 14 November 2016, Mag 7.8 earthquake
- 13 February 2017, Port Hills Fire
- 15 March 2019, Terrorist Attack on Mosque
- 29 March 2019, New Outpatient facility flooded with 15,000 outpatients appointments cancelled / re-scheduled
Throughout 2018/19 CDHB has also implemented a new financial system, a new patient administration system (PAS), a new HR platform and planning for NZ’s largest hospital migration.
Following the February 2011 earthquakes, Canterbury DHB has demolished over 40 buildings and continues to operate out of earthquake damaged and earthquake prone facilities. As of last year, over 2,000 of our staff were still dealing with earthquake related damage / insurance claims.
The health system in Canterbury should have imploded following the earthquakes. It didn’t as Canterbury was also well underway bringing to life an integrated approach to health service delivery. Within days of the earthquakes the whole Canterbury Health system was able to start adjusting the way that it was working based on relationships, trust and a common sense of purpose that transcended 122 primary care practices, 4,000 aged care beds in the community, 117 community pharmacies, 70 NGO providers as well as the DHB owned and operated hospital and mental health services.
We had re-orientated our health system throughout 2009 and 2010 underpinned by three strategic goals:
- People take greater responsibility for their own health – the development of services that support people / whanau to stay well and take increased responsibility for their own health and wellbeing
- People stay well in their own homes and communities – the development of primary care and community services to support people / whanau in a community-based setting and provide a point of ongoing continuity, which for most people will be general practice.
- People receive timely and appropriate complex care – the freeing up of hospital-based specialist resources to be responsive to episodic events and the provision of complex care and support and specialist advice to primary care.
In a crisis you do not want to start trying to build relationships.
Leadership matters. In times of crisis both staff and communities look to leaders that are authentic, brave, are able to provide confidence and most importantly are able to create a sense of hope and future. Being able to give meaning to multiple different audiences that they can connect with and to invite people into how to create the future.
There is nothing more dis-empowering than giving teams and communities solutions that have not involved them in meaningful co-design.
Also don’t bullshit –people are smart and will do extraordinary things.
Some key leadership observations:
- Use patients / citizens time as a metric of performance – if we truly value patients’ time we would remove all the wastage and crazy ways that we organise health.
- Share a problem, to empower and entrust people to solve.
- The language we use connects and aligns, to create an identity of purpose.
- Integrated networks trump organisation hierarchy for empowering and enabling change.
- Create a shared vision, and key principles, that shape our behaviour and actions.
- Patient and staff stories encourage continuous improvement.
- Reignite the passion and commitment.
- Shared experience enhance engagement and learning application.
- 1,000 stories of change, giving permission to have a go, to make improvements, and inspire personal commitment to ‘Make it Better’.
Kevin: When you are selecting an Executive Team what do you look for over and above technical skills and knowledge?
The key attributes that underpin both the Executive Team and the key Operational Teams include the following:
- Diversity – add different thinking and challenge within senior teams
- Don’t appoint mini me’s
- System thinkers – able to think beyond narrow areas of responsibility and to be able to understand how the ‘whole system’ works.
- Ability to deal with ambiguity
- The sum of the whole is more important than the individual parts
- Ability to understand the power of ‘collective impact’
- All senior appointments need to be grounded by and driven by the Vision
- Balance experience across the team – health vs other sectors, internal vs external
- If you haven’t got the right mix DON’T appoint.
Kevin: When someone starts a new leadership role what would you recommend is essential for them to know about when they go to a briefing?
When starting a new leadership role, it is important to have ‘Big ears and a small mouth’. No one really wants to know how wonderful you have been in your last job and no one wants to hear that you have all their solutions.
Be curious, respectful and allow the possibility that all the experts that you need are already in the room.
Part of being a good leader to inspire teams is to create the environment where teams can be successful. In senior leadership roles you are NOT there in your capacity as a technical expert. You are there to lead.
Kevin: What does culture mean to you and what are the sentinel elements of a successful culture?
Culture is how we do things around here. For the Canterbury Health system, it is underpinned by ‘Doing the right thing and being enabled to do the right thing’. This requires systems to be orientated to making it easier for people to do the right thing.
Co-designing workflow whether it is clinical and HR processes enables people to see themselves reflected in what is brought to life and engenders people to give their discretionary effort. Our Community Health Pathways, Hospital Health Pathways, Healthone (Canterbury’s electronic health record), MAX (our people platform) are just a few examples of the power of meaningful and real engagement.
And a critical ingredient that is now such an important part of the Canterbury Health system is trust. Change happens at the ‘speed of trust’. Teams are empowered and backed. When it doesn’t quite work then that is the role of a CEO / Executive to front to provide protection for teams. When it is outrageously successful, then that is where you want teams to tell their story.
Kevin: What makes you proud in terms of your organisation and your people?
The Canterbury Health system should have imploded after the earthquakes – it didn’t because of the commitment from every part of the Canterbury Health system to make sure its community could have some stability and did not suffer any more pressure in the uncertain world that was facing everyone.
Continuous improvement is now built into every aspect of the Canterbury Health system – it has just become part of how we do things around here. It is everyone’s responsibility and accountability to sustain patient flow throughout the system. Our teams don’t do ‘crisis’ and are driven by an absolute focus on the patient.
We now operate a system in Canterbury that has a single source of data truth and a system that is now run with real time data and information that enables active 24/7 patient flow. Every discussion about services is immersed in data and how to ‘make it better’.
The focus and orientation of the Canterbury Health system is on ‘how to make it happen’ as opposed to ‘why it can’t happen’.
The Canterbury Health system is curious, comfortable with innovation and rapid change (as long as they have been part of designing it) and most importantly every part of the Canterbury Health system ‘gives a damn’ about its community, citizens and patients.
David Meates, MNZM – Chief Executive, Canterbury DHB